Video Postings Create a Ruckus
House Republicans are loudly objecting to proposed limits on where Members can post their official videos online, claiming that planned rules are insufficient and would curb free speech.
A recent Democratic proposal would require that outside Web sites that host Members content such as YouTube would first have to be approved by the House Administration Committee. Supporters say its the only way to definitively separate official content from advertisements and partisan leanings.
But on Tuesday, Minority Leader John Boehner (R-Ohio) called the proposal an attack on free speech because it limits where constituents can find Members multimedia. He plans to soon send a letter to Speaker Nancy Pelosi (D-Calif.) on the issue.
If the proposed rule is adopted, the free flow of information over the Internet between Americans and their representatives will be significantly curtailed, he said, adding that Members would be limited to putting their content on Web sites approved by a panel of federal officials that is neither neutral nor independent.
But current House rules restrict Members much more all in an effort to keep advertisements away from Members official duties. Technically, Members official content must be posted on the domain a rule that many Members violate by placing videos of speeches and floor debates on YouTube.
Democrats and Republicans agree that current restrictions are unrealistic, and its rare for a Member to be reprimanded for violating them. House servers cant keep up with the demand for online multimedia, and Members are increasingly turning to free and easy-to-use Web sites such as YouTube.
But how the rules should be updated to meet this demand has been a subject of debate. The franking commission, which oversees the rules on Members official correspondence, has mulled over the issue for months.
Two proposals took up much of their time: Either approve each external Web site separately or tweak the franking guidelines for the Internet age. The commission recently recommended the former.
The differences between the two choices may seem slight, but they could produce two very different results.
With approved Web sites, Members would be limited to a list of third-party Web sites most of which would have to develop House-specific sites free from advertisements. But if Members just have to follow tweaked guidelines, they would immediately have a wider range of Web sites to use.
On June 24, Rep. Mike Capuano (D-Mass.), chairman of the franking commission, sent a letter to House Administration Chairman Robert Brady (D-Pa.), recommending the option of approved Web sites. The committee, he wrote, could revise regulations to allow House channels on outside Web sites.
Those channels would face the approval of the House Administration Committee, which would ensure that it was scrubbed clean of advertisements and political commentary. Several government agencies already have their own channels on YouTube; the House would probably follow this path.
Capuano called Republicans objections to the plan ridiculous.
What follows is numbers from a calculation that someone left in the page.
Polymorphs of MoW2Se4S2 (computed, machine-learned potential, ±7 meV/atom)

1) P3m1, 255.6 Å³ per formula unit, energy above the lowest 0 meV/atom; a = 3.231 Å, c = 28.274 Å
   Mo: 6 Se at 2.51 Å
   W: 0 to 6 S at 2.42 Å, 0 to 6 Se at 2.51 Å
   Se: 0 to 3 Mo at 2.51 Å, 0 to 3 W at 2.51 Å
   S: 3 W at 2.42 Å
2) P3m1, 256.0 Å³ per formula unit, energy above the lowest 1 meV/atom; a = 3.232 Å, c = 28.299 Å
   Mo: 6 Se at 2.51 Å
   W: 0 to 6 S at 2.42 Å, 0 to 6 Se at 2.52 Å
   Se: 0 to 3 W at 2.52 Å, 0 to 3 Mo at 2.51 Å
   S: 3 W at 2.42 Å
3) P3m1, 252.8 Å³ per formula unit, energy above the lowest 2 meV/atom; a = 3.232 Å, c = 27.954 Å
   Mo: 6 Se at 2.51 Å
   W: 0 to 6 Se at 2.51 Å, 0 to 6 S at 2.42 Å
   Se: 0 to 3 Mo at 2.51 Å, 0 to 3 W at 2.51 Å
   S: 3 W at 2.42 Å
4) P3m1, 255.9 Å³ per formula unit, energy above the lowest 22 meV/atom; a = 3.233 Å, c = 28.270 Å
   Mo: 6 S at 2.42 Å
   W: 6 Se at 2.52 Å
   Se: 3 W at 2.52 Å
   S: 3 Mo at 2.42 Å
The page goes on here.
Were not interested in content. Were interested in commercialism in the House, or the lack thereof, he said. We didnt want some John Q Public playing around on my Web site and seeing an advertisement for McCain for President. That doesnt seem appropriate.
But the Republicans on the franking commission want Members to have the freedom to use any outside Web site they choose, as long as the site follows the spirit of the current rules, which try to preserve a nonpartisan nature.
They propose one change to the House policy: a paragraph allowing Members to use any outside Web site as long as a Members content complies with House rules and Franking content regulations.
Franking commission members Vernon Ehlers (R-Mich.), Kevin McCarthy (R-Calif.) and Tom Price (R-Ga.) sent a letter to Brady a day after Capuanos letter, calling it a mistake to implement narrow regulations that apply only to current technologies because they will most certainly be outdated almost as soon as they are enacted.
On Tuesday, a Boehner spokesman argued that forcing Members to only use approved sites would deprive citizens and legislators of the ability to exchange information over these sites.
The beauty of YouTube and other similar Web sites is that theyre mercifully free of excessive government control, Boehner spokesman Kevin Smith said.
But Democrats argued that it was more a matter of ensuring that official duties were separate from inappropriate endorsements.
If John Boehner and other Republican leaders want to endorse Viagra, good luck to them, Capuano said. If they want commercials to pop up on their Web sites, they need to say so.
Still, Capuano said he was open to later changing the guidelines so Members could have the freedom of choosing any Web site and ensuring it followed the rules. But were not there yet, he said.
Brady has not indicated which proposal he favors, but the rules cant change without the House Administration Committees stamp of approval. Pelosi is similarly staying silent, though one leadership aide called the controversy a way for Republicans to scare and distract from other issues.
The Senate is perhaps closer to making a change to its rules. Senate Rules and Administration spokesman Howard Gantman said the committee expects to vote on a proposal within the next couple of weeks.
The current plan mirrors that of House Democrats. The Rules Committee would first ensure that third-party services followed the rules before allowing Senators to use them, Gantman said.
Unless you have a process, you have no idea whether Members are operating a Web site or not, he said, later adding: The thought was that there needed to be some clear guidance. Otherwise, he said, official speeches and policy discussions may show up alongside something wildly unofficial such as pornographic advertisements or campaign material.
Pasted in at this point: calculated results
/*
Crystal structures (calculated, from a machine-learned potential, ±0.03 eV per atom)

Ce2Si2O7
Space group P4_1 (No. 76), 88 atoms in the conventional cell
Cell: a = 6.754 Å, c = 24.562 Å
Ce ×4 at 0.2642 0.3824 0.8909
Ce ×4 at 0.3322 0.0180 0.3987
Ce ×4 at 0.2551 0.8023 0.9994
Ce ×4 at 0.4220 0.1692 0.7506
Si ×4 at 0.0936 0.1983 0.1141
Si ×4 at 0.7558 0.8802 0.0237
Si ×4 at 0.6532 0.7332 0.5164
Si ×4 at 0.2052 0.5013 0.3717
O ×4 at 0.6910 0.2931 0.5925
O ×4 at 0.3477 0.4630 0.7984
O ×4 at 0.3897 0.1193 0.9656
O ×4 at 0.3811 0.2547 0.4834
O ×4 at 0.7867 0.8725 0.5581
O ×4 at 0.0197 0.0223 0.8919
O ×4 at 0.9563 0.5501 0.9179
O ×4 at 0.8268 0.0726 0.9911
O ×4 at 0.9371 0.7392 0.0431
O ×4 at 0.9374 0.3812 0.8268
O ×4 at 0.6483 0.6340 0.1493
O ×4 at 0.7871 0.5557 0.4917
O ×4 at 0.2485 0.3173 0.1527
O ×4 at 0.3621 0.0722 0.8450
Volume 140.1 Å³ per formula unit, formation energy -39.55 eV per formula unit
Same arrangement of atoms: Pr2Si2O7

Lu2W3O12
Space group C2/c (No. 15), 68 atoms in the conventional cell
Cell: a = 7.481 Å, b = 11.113 Å, c = 11.110 Å, β = 109.15 °
Lu ×8 at 0.3329 0.3769 0.9084
W ×8 at 0.1479 0.3906 0.5541
W ×4 at 0.0000 0.1313 0.7500
O ×8 at 0.2233 0.3138 0.7040
O ×8 at 0.3274 0.5385 0.7782
O ×8 at 0.8690 0.2081 0.6037
O ×8 at 0.0513 0.7188 0.9385
O ×8 at 0.3701 0.4516 0.5421
O ×8 at 0.0638 0.4624 0.9211
Volume 218.1 Å³ per formula unit, formation energy -47.42 eV per formula unit

ZnTe
Space group F-43m (No. 216), 8 atoms in the conventional cell
Cell: a = 6.083 Å
Zn ×4 at 0.5000 0.0000 0.0000
Te ×4 at 0.7500 0.7500 0.2500
Volume 56.3 Å³ per formula unit, formation energy -1.21 eV per formula unit
Same arrangement of atoms: BAs, BSb, SiGe, CoN

CsNdNb2O7
Space group Pmc2_1 (No. 26), 22 atoms in the conventional cell
Cell: a = 11.119 Å, b = 5.418 Å, c = 5.453 Å
Cs ×2 at 0.5000 0.7340 0.7537
Nd ×2 at 0.0000 0.2504 0.2751
Nb ×4 at 0.2019 0.7488 0.2403
O ×4 at 0.8566 0.0333 0.0109
O ×2 at 0.0000 0.6744 0.2118
O ×4 at 0.6420 0.8014 0.2496
O ×4 at 0.8083 0.5562 0.9236
Volume 164.3 Å³ per formula unit, formation energy -34.13 eV per formula unit

Rb3RuF12
Space group P1 (No. 1), 16 atoms in the conventional cell
Cell: a = 4.923 Å, b = 8.033 Å, c = 8.195 Å, α = 114.60 °, β = 104.22 °, γ = 99.89 °
Rb ×1 at 0.1848 0.5371 0.4906
Rb ×1 at 0.6268 0.3906 0.9343
Rb ×1 at 0.6520 0.9947 0.4070
Ru ×1 at 0.8894 0.9904 0.9291
F ×1 at 0.9296 0.8032 0.7181
F ×1 at 0.6293 0.3725 0.5803
F ×1 at 0.2747 0.6189 0.0577
F ×1 at 0.8419 0.1835 0.1373
F ×1 at 0.9526 0.7229 0.2961
F ×1 at 0.1112 0.6092 0.8850
F ×1 at 0.5312 0.9702 0.7655
F ×1 at 0.2623 0.2167 0.5482
F ×1 at 0.2475 0.0146 0.0885
F ×1 at 0.6047 0.5898 0.3085
F ×1 at 0.0652 0.1821 0.8801
F ×1 at 0.6969 0.8039 0.9736
Volume 271.5 Å³ per formula unit, formation energy -27.88 eV per formula unit

Li3V4O3F9
Space group P1 (No. 1), 38 atoms in the conventional cell
Cell: a = 5.039 Å, b = 5.410 Å, c = 16.841 Å, α = 88.56 °, β = 82.25 °, γ = 62.45 °
Li ×1 at 0.9360 0.4484 0.6822
Li ×1 at 0.6715 0.6001 0.0517
Li ×1 at 0.3290 0.9063 0.4519
Li ×1 at 0.8006 0.1896 0.2017
Li ×1 at 0.6966 0.0824 0.5503
Li ×1 at 0.4252 0.1773 0.9293
V ×1 at 0.9728 0.9790 0.9976
V ×1 at 0.7376 0.6261 0.8722
V ×1 at 0.5363 0.7498 0.2480
V ×1 at 0.4970 0.2812 0.7537
V ×1 at 0.7688 0.0987 0.3663
V ×1 at 0.2488 0.8860 0.6204
V ×1 at 0.0409 0.4861 0.5046
V ×1 at 0.2155 0.3894 0.1293
O ×1 at 0.7753 0.7971 0.9692
O ×1 at 0.7089 0.9587 0.2788
O ×1 at 0.6797 0.4759 0.7828
O ×1 at 0.8091 0.5768 0.1525
O ×1 at 0.1729 0.7320 0.5332
*/
(end of the data)
Rules would include restrictions on promotional material and requirements that Senators monitor posted comments. But both House and Senate Democratic staff emphasized that committees would not review any of the Members content.
And as technology changes, Gantman said, the rules will just have to be tweaked.
This is a whole new world, he said. When the Senate last revised the regulations and policies for use of the Internet, YouTube was in its infancy.